
Open the Heart, Then the Hand

This past week I have been talking to my students about the importance of opening your heart before you give unto others. If we give from a stagnant or restrained heart, we offer from a place of expectation and obligationWe give things we do not really intend to give. From there, we expect things back, give because we feel that we should, and breed resentment. I've been teaching, on the other hand, that when the heart is open and receptive, we receive abundantly and can give from that abundance. On the mat this can translate to the placement of our arms, and thus our hands, in relation to our hearts. If you reach into places where the heart is not ready to go, this can cause pain or discomfort. We lose the connection with our breath and our awareness. Tikonasan (variation) More specifically in a heart opening posture, like Trikonasan (triangle pose), we can reach forward as we hinge at the hips and reach down for the shin, block or floor. We can extend the top arm, and at t

Pasted in at this point: a table of results
~~~
## Crystal structures (calculated, from a machine-learned potential, ±0.05 eV/atom)

### K2TbF5
Space group Pnma (No. 62), 32 atoms in the conventional cell
Cell: a = 10.690 Å, b = 7.292 Å, c = 6.548 Å
K ×8 at 0.1712 0.9968 0.0331; neighbours 9 F at 2.63–3.39 Å
Tb ×4 at 0.4970 0.2500 0.0660; neighbours 7 F at 2.20–2.29 Å
F ×4 at 0.1958 0.2500 0.3345; neighbours 1 Tb at 2.22 Å, 4 K at 2.64–2.72 Å
F ×4 at 0.3312 0.2500 0.8659; neighbours 1 Tb at 2.20 Å, 4 K at 2.74–2.83 Å
F ×4 at 0.4887 0.2500 0.4020; neighbours 1 Tb at 2.20 Å, 4 K at 2.63–2.72 Å
F ×8 at 0.4218 0.5344 0.1486; neighbours 2 Tb at 2.28 Å, 3 K at 2.72–3.39 Å
Volume 127.6 Å³ per formula unit, formation energy -3.723 eV/atom

---

### Sr2LaTaO6
Space group Fm-3m (No. 225), 40 atoms in the conventional cell
Cell: a = 8.578 Å
Sr ×8 at 0.2500 0.7500 0.7500; neighbours 12 O at 3.04 Å
La ×4 at 0.0000 0.0000 0.5000; neighbours 6 O at 2.32 Å
Ta ×4 at 0.0000 0.0000 0.0000; neighbours 6 O at 1.97 Å
O ×24 at 0.7301 0.0000 0.5000; neighbours 1 Ta at 1.97 Å, 1 La at 2.32 Å, 4 Sr at 3.04 Å
Volume 157.8 Å³ per formula unit, formation energy -3.265 eV/atom
Same arrangement of atoms: Ba2NiMoO6, Cs2KLaCl6, Cs2NaScI6, CoPb2NbO6

---

### K2TiH2O3F4
Space group P2_1/c (No. 14), 48 atoms in the conventional cell
Cell: a = 5.958 Å, b = 14.129 Å, c = 8.365 Å, β = 119.19 °
K ×4 at 0.2677 0.9135 0.7071; neighbours 5 F at 2.62–2.77 Å, 4 O at 2.84–3.33 Å
K ×4 at 0.6900 0.7119 0.7892; neighbours 4 F at 2.66–2.86 Å, 7 O at 2.69–3.54 Å
Ti ×4 at 0.0642 0.9014 0.1333; neighbours 2 O at 1.87 Å, 5 F at 1.88–2.13 Å
H ×4 at 0.7678 0.9098 0.6904; neighbours 1 O at 0.97 Å
H ×4 at 0.5540 0.9063 0.4885; neighbours 1 O at 0.97 Å
O ×4 at 0.1605 0.7913 0.0579; neighbours 1 O at 1.47 Å, 1 Ti at 1.87 Å, 3 K at 2.78–3.09 Å
O ×4 at 0.1645 0.7808 0.2338; neighbours 1 O at 1.47 Å, 1 Ti at 1.87 Å, 4 K at 2.84–3.54 Å
O ×4 at 0.6594 0.8667 0.5933; neighbours 2 H at 0.97 Å, 4 K at 2.69–3.33 Å
F ×4 at 0.7100 0.8742 0.9991; neighbours 1 Ti at 1.88 Å, 3 K at 2.63–2.86 Å
F ×4 at 0.0251 0.9257 0.3464; neighbours 1 Ti at 1.94 Å, 3 K at 2.64–2.77 Å
F ×4 at 0.4047 0.9514 0.2623; neighbours 1 Ti at 1.91 Å, 2 K at 2.65–2.81 Å
F ×4 at 0.0405 0.9530 0.8993; neighbours 2 Ti at 2.03–2.13 Å, 1 K at 2.62 Å
Volume 153.7 Å³ per formula unit, formation energy -2.449 eV/atom

---

### NaRuN2
Space group Pbca (No. 61), 64 atoms in the conventional cell
Cell: a = 5.446 Å, b = 11.006 Å, c = 14.865 Å
Na ×8 at 0.7742 0.0015 0.9478; neighbours 5 N at 2.32–2.65 Å
Na ×8 at 0.7591 0.2738 0.8203; neighbours 5 N at 2.49–3.10 Å
Ru ×8 at 0.2908 0.0174 0.8061; neighbours 4 N at 1.86–1.89 Å
Ru ×8 at 0.2430 0.2714 0.9324; neighbours 4 N at 1.86–1.89 Å
N ×8 at 0.5092 0.3195 0.0055; neighbours 2 Ru at 1.86–1.89 Å, 3 Na at 2.45–3.10 Å
N ×8 at 0.0925 0.4161 0.8987; neighbours 2 Ru at 1.86–1.88 Å, 3 Na at 2.32–2.67 Å
N ×8 at 0.3323 0.1822 0.8305; neighbours 2 Ru at 1.86 Å, 2 Na at 2.49–2.54 Å
N ×8 at 0.0449 0.4759 0.7005; neighbours 2 Ru at 1.86–1.89 Å, 2 Na at 2.43–2.53 Å
Volume 55.7 Å³ per formula unit, formation energy 0.347 eV/atom
~~~

My New Morning Ritual: Sadhana (A work in progress)

A ritual of learning and living with intention, a guide to samadhi, but first and foremost, a practice in yoga that taps one into themselves is called a Sadhana. This can be many things based on many definitions and personal views, culture and religious affiliations. Truth, we are always practicing something, creating something, becoming something. We are ever expanding and growing. How consciously we practice is determined by many factors, but I agree, one's morning ritual is high at the top of the list. I'd like to distinguish here between a morning Sadhana and the Sadhana that happens as we are ready or have time to address. What we drag our attention to bright and early will most likely inform the rest of the day until we can reset into the afternoon-evening. This does not mean that we are screwed if we miss this activity. This means if we miss this activity, we feel less like ourselves. You may discover, here in this blog, a couple ways that help you wake up and jump i

Battle NOT! Honor your Power and from whence it flows....

Sometimes, we get caught up in how/what other people are feeling, so deeply, that we lose ourselves. We see the expression on their faces and get caught in assumptions about what the expression might mean. Sometimes we ask, never to really know. We may even think this to be an indication of who we are or what we are doing. They don’t like it. They do like it. We don’t like or do like as result. I grew up trying to please people, so for me, these looks, the good and the not so good, were important. Over the years, I have had to come back to a mantra that has served me well. NO ONE can judge me. Even when they do, we don’t have to battle their thoughts/ feelings. We have our own. Here are 3 ways to Honor your Power and the Source, from whence it flows.  1. Take your power back! Recognize that you are in control of the things that you focus on. Rather than focusing on someone else’s assumed thought/feeling, we can focus on our own. We can most often know what our personal though

Yoga on the Ball


Order Of Operations (O3)

Everything has its good time. Every dog has her good day. When this can inform the way you interact in the world, with yourself and others, you tap into something I am calling the Order Of Operations (O3). Like trioxygen, that protect us from the toxins in the atmosphere, this might sound familiar. In Math class, Order of Operations is one of the first things you learn after mastering single-step equations. The Order of Operations is how you organize what to do first within a multi-step equation so that the sequence allows for the right answer, in layman's terms. Exponents, Roots, Multiplication, Division, Addition, Subtraction is the order in math. This happens with programming and language too. When you tap into the fact that everything happens at the right time, and that you can sequence some of this to your advantage, you open to your influence on HOW things unfold. You take the steps in the order that takes some of the ambiguity out of life. Some, I said. Some. Let’s ma